____________
Electron affinities of radicals, calculated (isolated molecules, 298.15 K, ±0.5 kcal/mol)

| radical | anion | electron affinity (kcal/mol) |
| --- | --- | --- |
| [O]C(=O)c1cocc1[N+](=O)[O-] | O=C([O-])c1cocc1[N+](=O)[O-] | 92.4 |

* * *

**Computed geometry (isolated molecules, Å, at the energy minimum)**

44
C16H22N2O3S
H -1.7102 -0.4309 -6.7127
C -1.9871 -1.5005 0.7329
H 1.8901 -3.2299 2.2854
H 0.6878 -1.5675 -0.5290
H -3.3139 0.6405 -4.7061
H 1.2550 3.1784 0.3977
C 0.5860 0.1746 0.7384
O -2.8642 1.0765 -1.8399
H -2.8980 0.4101 0.4201
H -1.3763 2.6070 -0.5176
C -1.9833 0.0172 0.8628
C 2.3668 -2.2546 2.1568
O -0.3646 -0.4316 -3.8448
C -0.7850 0.6287 0.1478
O 2.0846 -1.7522 0.8541
C 1.9892 0.1475 2.9369
H -2.8081 -1.9320 1.3035
N -0.3404 -0.7095 -5.2084
H 2.8732 0.3952 2.3463
N -0.8163 0.2202 -1.2721
C 0.8114 2.4080 -0.2304
H 2.0559 0.7353 3.8539
C -1.5503 0.1279 -3.5365
C 1.5576 1.0573 -0.0682
C -1.5014 -0.3121 -5.6631
H 0.0132 -0.1670 -1.6883
C -1.8127 0.5279 -2.1280
H 0.8807 2.7610 -1.2575
H -0.8827 2.5319 1.1632
H 1.0300 -1.5969 3.7193
H -1.9658 0.3103 1.9110
H -2.1193 -1.7922 -0.3081
C 0.7851 -1.3288 0.5305
H 1.7855 0.6143 -1.0395
C 0.7066 0.5803 2.2199
H 0.6480 1.6674 2.2740
C -0.6625 2.1541 0.1660
H 2.7371 -1.4990 4.1082
C 2.0060 -1.3286 3.3153
H -0.1350 0.1901 2.7916
C -2.3224 0.2342 -4.6441
S -0.5052 -2.3181 1.3925
H 2.5115 1.1676 0.4407
H 3.4431 -2.4123 2.1257

Structure: O=C(N[C@]12CCC[C@@]13CCCCO[C@H]3SCC2)c1ccno1

44
C16H22N2O3S
C 1.4050 -0.8779 -0.7795
S 0.1624 -2.1017 -1.2933
N -1.5107 -0.0517 -0.0416
H 3.3210 1.8421 0.4959
C -2.8034 -0.2488 0.2837
C 0.9378 0.1809 0.2521
H -1.2825 -0.1473 -1.0198
H 0.0037 1.6242 -1.0916
C 0.6284 1.6162 -0.2011
C -0.4035 -1.5908 1.4916
C -0.1210 2.2125 1.0222
O 1.9058 -0.3533 -1.9768
H -1.6441 1.1047 2.1859
C -0.6053 1.0163 1.8842
H 2.1748 -1.4774 -0.2913
H 3.7196 0.0830 -2.7367
C 3.1371 0.3698 -1.8620
H -0.9620 2.8202 0.6957
H 1.5216 2.1851 -0.4401
C -5.3716 -0.2439 -2.3032
N -4.3018 0.0110 -3.0131
H 1.8597 0.8774 2.1162
H -5.7361 -0.6104 -0.1033
H -1.2804 -1.7498 2.1169
C -0.4146 -0.1745 0.9420
H 0.4759 -1.7179 2.1221
C 2.1040 0.2391 1.2690
H 2.9171 1.4378 -1.9433
H -6.3206 -0.3068 -2.8080
C 3.4182 0.7698 0.6786
H 0.5375 2.8624 1.5974
O -3.2447 -0.4365 1.4091
H 0.1860 -3.5109 0.6593
H 4.1439 -0.9424 -0.4678
C 3.9574 0.1249 -0.6032
H 4.1811 0.6717 1.4535
H -0.0139 0.8943 2.7896
H 2.2776 -0.7609 1.6727
C -5.0792 -0.3981 -0.9250
H 4.9332 0.5734 -0.8045
C -3.7377 -0.2120 -0.8724
O -3.2512 0.0332 -2.1028
C -0.4038 -2.6459 0.3624
H -1.4206 -2.9909 0.1801

Structure: O=C(N[C@]12CCC[C@@]13CCCCO[C@@H]3SCC2)c1ccno1

27
C7H16BNO2
H -2.0927 -1.0148 0.7657
H 2.1947 0.0328 -0.8410
B -1.1479 0.6105 1.9288
H -0.1037 1.8573 -0.0083
H 1.7146 0.3126 0.8344
H 1.5614 -2.0365 0.0061
O -2.1311 1.5523 1.8752
H 0.5134 -1.2813 -1.9907
H -2.0364 2.2043 2.5730
H 2.3128 1.6461 -0.1537
N -0.0798 -1.5567 1.2417
H -1.5967 0.2089 -1.0941
C -0.6961 -0.1106 -0.5667
C 1.7081 0.7394 -0.1664
C -0.1761 -1.4284 -1.1601
H -1.0213 -2.0072 -1.5337
H 1.0197 2.4678 -2.1289
H -0.6395 1.9317 -2.4050
O -0.1975 0.6582 2.8983
H -0.5042 -2.2701 1.8168
C 0.2958 1.0625 -0.6467
C 0.4797 -2.1650 0.0139
C -1.1023 -0.5498 0.8546
C 0.3470 1.6121 -2.0691
H 0.3893 -0.0973 2.7465
H 0.7123 0.8569 -2.7674
H 0.2763 -3.2356 -0.0233

Structure: CC(C)[C@H]1CCN[C@H]1B(O)O

27
C7H16BNO2
H 1.3248 -0.6598 -2.4312
C 1.7827 -0.8429 -1.4559
C 1.6434 0.3878 -0.5709
H -0.3605 -2.7733 -2.0423
C 0.4280 2.3726 1.3399
H 1.4920 2.4611 1.1248
____________

Copy the lines further up from the one with "3.8539" on.

H 2.0559 0.7353 3.8539
C -1.5503 0.1279 -3.5365
C 1.5576 1.0573 -0.0682
C -1.5014 -0.3121 -5.6631
H 0.0132 -0.1670 -1.6883
C -1.8127 0.5279 -2.1280
H 0.8807 2.7610 -1.2575
H -0.8827 2.5319 1.1632
H 1.0300 -1.5969 3.7193
H -1.9658 0.3103 1.9110
H -2.1193 -1.7922 -0.3081
C 0.7851 -1.3288 0.5305
H 1.7855 0.6143 -1.0395
C 0.7066 0.5803 2.2199
H 0.6480 1.6674 2.2740
C -0.6625 2.1541 0.1660
H 2.7371 -1.4990 4.1082
C 2.0060 -1.3286 3.3153
H -0.1350 0.1901 2.7916
C -2.3224 0.2342 -4.6441
S -0.5052 -2.3181 1.3925
H 2.5115 1.1676 0.4407
H 3.4431 -2.4123 2.1257

Structure: O=C(N[C@]12CCC[C@@]13CCCCO[C@H]3SCC2)c1ccno1

44
C16H22N2O3S
C 1.4050 -0.8779 -0.7795
S 0.1624 -2.1017 -1.2933
N -1.5107 -0.0517 -0.0416
H 3.3210 1.8421 0.4959
C -2.8034 -0.2488 0.2837
C 0.9378 0.1809 0.2521
H -1.2825 -0.1473 -1.0198
H 0.0037 1.6242 -1.0916
C 0.6284 1.6162 -0.2011
C -0.4035 -1.5908 1.4916
C -0.1210 2.2125 1.0222
O 1.9058 -0.3533 -1.9768
H -1.6441 1.1047 2.1859
C -0.6053 1.0163 1.8842
H 2.1748 -1.4774 -0.2913
H 3.7196 0.0830 -2.7367
C 3.1371 0.3698 -1.8620
H -0.9620 2.8202 0.6957
H 1.5216 2.1851 -0.4401
C -5.3716 -0.2439 -2.3032
N -4.3018 0.0110 -3.0131
H 1.8597 0.8774 2.1162
H -5.7361 -0.6104 -0.1033
H -1.2804 -1.7498 2.1169
C -0.4146 -0.1745 0.9420
H 0.4759 -1.7179 2.1221
C 2.1040 0.2391 1.2690
H 2.9171 1.4378 -1.9433
H -6.3206 -0.3068 -2.8080
C 3.4182 0.7698 0.6786
H 0.5375 2.8624 1.5974
O -3.2447 -0.4365 1.4091
H 0.1860 -3.5109 0.6593
H 4.1439 -0.9424 -0.4678
C 3.9574 0.1249 -0.6032
H 4.1811 0.6717 1.4535
H -0.0139 0.8943 2.7896
H 2.2776 -0.7609 1.6727
C -5.0792 -0.3981 -0.9250
H 4.9332 0.5734 -0.8045
C -3.7377 -0.2120 -0.8724
O -3.2512 0.0332 -2.1028
C -0.4038 -2.6459 0.3624
H -1.4206 -2.9909 0.1801

Structure: O=C(N[C@]12CCC[C@@]13CCCCO[C@@H]3SCC2)c1ccno1

27
C7H16BNO2
H -2.0927 -1.0148 0.7657
H 2.1947 0.0328 -0.8410
B -1.1479 0.6105 1.9288
H -0.1037 1.8573 -0.0083
H 1.7146 0.3126 0.8344
H 1.5614 -2.0365 0.0061
O -2.1311 1.5523 1.8752
H 0.5134 -1.2813 -1.9907
H -2.0364 2.2043 2.5730
H 2.3128 1.6461 -0.1537
N -0.0798 -1.5567 1.2417
H -1.5967 0.2089 -1.0941
C -0.6961 -0.1106 -0.5667
C 1.7081 0.7394 -0.1664
C -0.1761 -1.4284 -1.1601
H -1.0213 -2.0072 -1.5337
H 1.0197 2.4678 -2.1289
H -0.6395 1.9317 -2.4050
O -0.1975 0.6582 2.8983
H -0.5042 -2.2701 1.8168
C 0.2958 1.0625 -0.6467
C 0.4797 -2.1650 0.0139
C -1.1023 -0.5498 0.8546
C 0.3470 1.6121 -2.0691
H 0.3893 -0.0973 2.7465
H 0.7123 0.8569 -2.7674
H 0.2763 -3.2356 -0.0233

Structure: CC(C)[C@H]1CCN[C@H]1B(O)O

27
C7H16BNO2
H 1.3248 -0.6598 -2.4312
C 1.7827 -0.8429 -1.4559
C 1.6434 0.3878 -0.5709
H -0.3605 -2.7733 -2.0423
C 0.4280 2.3726 1.3399
H 1.4920 2.4611 1.1248

ROME — Pope Francis praised Thailand’s multiculturalism and diversity as well as their openness to immigrants Thursday on the first day of his six-day Asia tour.

“As a multi-ethnic and diverse nation, Thailand has long known the importance of building harmony and peaceful coexistence between its numerous ethnic groups, while showing respect and appreciation for different cultures, religious groups, thoughts and ideas,” the pope told politicians and members of the diplomatic corps in an address in Bangkok Thursday.

The pontiff said that the modern age tends to focus too much on the economic dimension of globalization, missing the more important aspect of cultural globalization.

The experience “of a unity that respects and makes room for diversity serves as an inspiration and incentive for all those concerned about the kind of world we wish to leave to our children,” he said.

Francis expressed his happiness at being able to meet with the Supreme Buddhist Patriarch “as a sign of the importance and urgency of promoting friendship and interreligious dialogue, also in the service of social harmony and the building of just, responsive and inclusive societies.”

The pope also took advantage of this address to touch on a favorite topic of his: immigration, calling it one of the chief moral issues of the day.

“I would like to dwell briefly on the movements of migration that are one of the defining signs of our time,” he said. “Not so much for the movements in themselves, as for the conditions in which they take place, a phenomenon that represents one of the principal moral issues facing our generation.”

“The global crisis of migration cannot be ignored,” he continued. “Thailand itself, known for the welcome it has given to migrants and refugees, has experienced this crisis as a result of the tragic flight of refugees from nearby countries.”

While urging the “international community” to work to resolve the issues leading to this exodus, but reminded his hearers that the endgame he seeks is the promotion of “safe, orderly and regulated migration.”

“May every nation devise effective means for protecting the dignity and rights of migrants and refugees, who face dangers, uncertainty and exploitation in their quest for freedom and a decent life for their families,” he said. “It is not just about migrants; it is also about the face we want to give to our societies.”

On other occasions, the pope has made it clear that he sees migration not as a simple phenomenon to be dealt with or as a necessary evil, but rather as a positive trend to be encouraged and promoted, since it facilitates the mixing of ethnicities and races.

“There are those who want to stop this very important process of mingling cultures, which gives life to people,” Francis told members of his Jesuit order in Mozambique last September. “Mixing makes you grow, it gives you new life. It develops racial mixing, change and gives originality.”

“The mixing of identities is what we have experienced, for example, in Latin America. There we have everything: Spanish and Indian, the missionary and the conqueror, the Spanish lineage, people’s mixed heritage,” he said.

“Building walls means condemning yourself to death,” he said. “We can’t live asphyxiated by a culture as clean and pure as an operating theater, aseptic and not microbial.”